Health Check Items - Esophagus and Stomach
Esophagus and Stomach
An upper gastrointestinal endoscope is a flexible fiber-optic which consists of a camera that can view the image of the oesophagus, stomach and duodenum.
If anyone who encounter one of the colorectal cancer symptoms such as peptic ulcer disease or bleeding, black stool, stomach pain, oesophageal or gastric cancer, symptoms of indigestion, acid reflux or difficulty in swallowing, they should go for upper gastrointestinal endoscopy to check whether there is any abnormality such as ulcer or cancer.
Prior to upper gastrointestinal endoscopy, a period of 6-hour fasting is needed. Patient should inform the medical staff of any major medical problems including diabetes, hypertension and pregnancy, and continue their medications as instructed. Patient should also provide information concerning the current medications used and any allergic history. Patients should avoid driving to attend the out-patient procedure appointment and also avoid heavy drinking, smoking or use of sedative before the procedure. All patients are recommended to be accompanied by family member or friend for their safety.
Prior to the examination, local anaesthetics would be sprayed to the throat of patient. A flexible colonoscope with a diameter of 0.9-1.2 cm will then be introduced by the endoscopist through the mouth to perform the examination. In general, the procedure would last for around 15 to 30 minutes. But according to complexity, the procedure time may be prolonged.
During the upper gastrointestinal endoscopy, minor discomfort including nausea and distention discomfort of stomach is common. The local anaesthetics would keep the throat numb for approximately one hour which will lead to swallowing difficulty. Major complications including perforation, bleeding, cardiopulmonary complication, infection or acute intestinal obstruction may happen. In general, the complication risk is less than 1% but it varies depending on patients’ conditions. Complication rate would be higher in cases that require polypectomy, endoscopic hemostasis or other relevant procedures. When major complications arise, emergency surgical treatment may be needed and mortality may happen. Patient should consult the attending physician for more information before the endoscopic procedure.
Patients should remain fasted until anaethesia has worn off which will last for approximately one hour. This prevents choking with food or fluid intake. If intravenous sedation is used, patients should avoid operating heavy machinery, driving or sign any contract for the rest of the day. On the other hand, if there is any abnormality or enquiry about the examination, patient should contact our centre during office hour for query. If there is severe abdominal pain or gastrointestinal bleeding, patient should go to the nearest “Accident and Emergency” immediately and to inform their staff that upper gastrointestinal endoscopy has been done.
Related Information:
General Enquiry
Stomach Cancer
Acute upper gastrointestinal bleeding
Peptic Ulcer
Gastroesophageal reflux disease
Helicobacter pylori Infection
Functional Dyspepsia
Endoscopic ultrasound (EUS) is an endoscopic procedure for imaging of the upper gastrointestinal tract (oesophagus, stomach, and duodenum), and the pancreas to biliary system (bile ducts, gallbladder, and pancreas) using a flexible endoscope equipped with a small specialized ultrasound probe.
An endoscopic ultrasound may be recommended to patients who have or are suspected to have pancreatic disease in the pancreas or bile duct and can be both a diagnostic and therapeutic procedure. Usually an endoscopic ultrasound is recommended after abnormal test results or a patient experiences worrying abdominal pain symptoms thought to be related to the pancreas or bile duct.
Common conditions that can be evaluated by EUS are:
1. gastrointestinal tract and pancreatic tumours,
2. submucosal tumours,
3. acute and chronic pancreatitis,
4. pseudocysts and
5. mediastinum lymph node.
Before undergoing EUS, patients are given sedation. A thin tube is inserted through the patient’s mouth and led down into the stomach. Once in the stomach, a small ultrasound probe at the tip of the tube emits soundwaves which produces a clear image of the desired area (such as the pancreas, digestive tract, or stomach). If masses or other signs of disease are found, a small biopsy will be taken for testing (with by EUS guided Fine Needle Aspiration (FNA).
Depending on the disease condition being evaluated, the duration of an endoscopic ultrasound examination usually lasts from 20 to 40 minutes.
A patient is asked to avoid eating and drinking for 8 hours before the procedure. Some medication should also be avoided prior to your appointment, so make sure to discuss this with your doctor. Following the procedure, it is advised that a family member or close friend should drive you home, that you avoid driving heavy machinery and signing important documents.
EUS is generally considered a safe procedure when performed by an expert health team. However, like most medical procedures it carries a small risk of complications.
Risks may include:
1. Tearing of the intestinal wall
2. Bleeding
3. Infection
4. Pancreatitis (only a risk if fine-needle aspiration (EUS-FNA) of the pancreas is done)
The cost of the procedure depends on whether one or more samples need to be taken for testing, or if it is simply an imaging procedure. Please contact our staff at 3946 6033 for further details.
Also feel free to check out our homepage for other bowel-related queries.
Related Information:
General Enquiry

The urea breath test (UBT) is a non-invasive test for diagnosing the presence of a bacterium, Helicobacter pylori (H. pylori) in the stomach. H. pylori causes inflammation, ulcers, and atrophy of the stomach. The test also may be used for follow-up exam of H. pylori eradication treatment regime.
Comparing to OGD, urea breath test gives equally accurate result in terms of Helicobacter detection, while OGD provides additional information such as presence of inflammation or ulcer in the stomach.
-- a data listing --
<<<
Relaxed crystal structures (calculated, machine-learned potential, ±1.2 kcal/mol per atom)

### Yb3Ga8
Space group Immm (No. 71), 22 atoms in the conventional cell
Cell: a = 4.122 Å, b = 4.284 Å, c = 25.482 Å
Yb ×4 at 0.5000 0.5000 0.1460
Yb ×2 at 0.5000 0.0000 0.0000
Ga ×4 at 0.0000 0.5000 0.2482
Ga ×4 at 0.5000 0.5000 0.4056
Ga ×4 at 0.5000 0.5000 0.3098
Ga ×4 at 0.0000 0.5000 0.0480
Volume 225.0 Å³ per formula unit, formation energy -128 kcal/mol

### YbGa4
Space group C2/m (No. 12), 10 atoms in the conventional cell
Cell: a = 6.104 Å, b = 6.047 Å, c = 6.038 Å, β = 118.63 °
Yb ×2 at 0.0000 0.0000 0.5000
Ga ×4 at 0.4111 0.0000 0.2712
Ga ×4 at 0.5000 0.2721 0.0000
Volume 97.8 Å³ per formula unit, formation energy -49 kcal/mol

### YbGa6
Space group P4/nbm (No. 125), 14 atoms in the conventional cell, origin choice 2
Cell: a = 5.901 Å, c = 7.624 Å
Yb ×2 at 0.2500 0.7500 0.0000
Ga ×4 at 0.2500 0.2500 0.1602
Ga ×8 at 0.5628 0.4372 0.3505
Volume 132.7 Å³ per formula unit, formation energy -51 kcal/mol

### YbZnGa
Space group C2/m (No. 12), 12 atoms in the conventional cell
Cell: a = 10.406 Å, b = 4.448 Å, c = 7.145 Å, β = 133.04 °
Yb ×4 at 0.0371 0.5000 0.2894
Zn ×4 at 0.1653 0.0000 0.7169
Ga ×4 at 0.3360 0.5000 0.8838
Volume 60.4 Å³ per formula unit, formation energy -33 kcal/mol

### Yb2ZnGa
Space group Fm-3m (No. 225), 16 atoms in the conventional cell
Cell: a = 7.172 Å
Yb ×8 at 0.2500 0.2500 0.2500
Zn ×4 at 0.5000 0.0000 0.5000
Ga ×4 at 0.0000 0.0000 0.5000
Volume 92.2 Å³ per formula unit, formation energy -36 kcal/mol

### YbZn2Ga2
Space group I4/mmm (No. 139), 10 atoms in the conventional cell
Cell: a = 4.101 Å, c = 10.990 Å
Yb ×2 at 0.0000 0.0000 0.0000
Zn ×4 at 0.5000 0.5000 0.1097
Ga ×4 at 0.0000 0.5000 0.2500
Volume 92.4 Å³ per formula unit, formation energy -42 kcal/mol

---

Relaxed crystal structures (±5 kJ/mol per atom)

### Zr2Zn3Ga3
Space group Pmmm (No. 47), 8 atoms in the conventional cell
Cell: a = 3.990 Å, b = 4.031 Å, c = 8.159 Å
Zr ×2; neighbours 6 Ga at 2.83 Å, 6 Zn at 2.84–2.89 Å, 6 Zr at 3.99–4.15 Å
Zn ×1; neighbours 4 Ga at 2.82 Å, 4 Zn at 2.84 Å, 4 Zr at 2.88 Å
Zn ×1; neighbours 8 Ga at 2.84–2.91 Å, 4 Zr at 2.84 Å
Zn ×1; neighbours 4 Ga at 2.80 Å, 4 Zn at 2.84 Å, 4 Zr at 2.89 Å
Ga ×2; neighbours 6 Zn at 2.80–2.91 Å, 4 Zr at 2.84 Å, 2 Ga at 2.92 Å
Ga ×1; neighbours 4 Zr at 2.83 Å, 4 Zn at 2.84 Å, 4 Ga at 2.92 Å
Volume 131.2 Å³ per formula unit, formation energy -416 kJ/mol

---

### ZrGa
Space group I4_1/amd (No. 141), 16 atoms in the conventional cell
Cell: a = 3.861 Å, c = 20.428 Å
Zr ×8; neighbours 7 Ga at 2.81–3.00 Å, 10 Zr at 3.48–3.86 Å
Ga ×8; neighbours 2 Ga at 2.54 Å, 7 Zr at 2.81–3.00 Å
Volume 38.1 Å³ per formula unit, formation energy -138 kJ/mol
Same arrangement of atoms: CrB, FeB, MoB, WB

---

### ZrGa3
Space group I4/mmm (No. 139), 16 atoms in the conventional cell
Cell: a = 3.942 Å, c = 17.404 Å
Zr ×4; neighbours 12 Ga at 2.79–3.02 Å, 5 Zr at 3.94–4.12 Å
Ga ×4; neighbours 8 Ga at 2.79–2.92 Å, 4 Zr at 2.85 Å
Ga ×4; neighbours 8 Ga at 2.79–2.95 Å, 4 Zr at 3.02 Å
Ga ×4; neighbours 4 Zr at 2.79 Å, 8 Ga at 2.92–2.95 Å
Volume 67.6 Å³ per formula unit, formation energy -220 kJ/mol
Same arrangement of atoms: ZrAl3, HfAl3

---

### ZrGa3
Space group I4/mmm (No. 139), 8 atoms in the conventional cell
Cell: a = 3.879 Å, c = 9.066 Å
Zr ×2; neighbours 12 Ga at 2.74–2.98 Å, 4 Zr at 3.88 Å
Ga ×4; neighbours 8 Ga at 2.74–2.98 Å, 4 Zr at 2.98 Å
Ga ×2; neighbours 4 Zr at 2.74 Å, 8 Ga at 2.98 Å
>>>
The article goes on here.
Related Information:
General Enquiry
Helicobacter pylori Infection
This test is indicated for suspected esophageal motility disorder (e.g. Achalasia), dysphagia, pre-operative assessment of anti-reflux surgery, non-cardiac chest pain.
HRIM studies the function of lower esophageal sphincter (LES) and esophageal motility. Local anesthetic will be given to patient and a catheter of 3mm diameter will be intubated through the patient’s nostril into the esophagus. After 10 minutes of resting, a sequence of swallowing tests (salt water or sometimes solid food) will be performed to access the motility of esophagus.
Related Information:
General Enquiry
Gastroesophageal reflux disease
Indication: Gastroesophageal reflux disease (GERD) with poor response to acid suppressive therapy, pre-operative assessment of anti-reflux surgery, non-cardiac chest pain
Procedure: The test studies the amount of acid reflux into the esophagus in 24 or 48 hours. Sedation will be given to the patient and a full diagnostic The Bravo capsule will be fixed to the esophagus with the help of endoscopy. The patient can be discharged after the procedure. The patient has to carry a wireless recorder during test (for 24 or 48 hours) and record the time of symptom onset, sleep and diet on a given diary. The patient will return the recorder and diary after 24 or 48 hours. The capsule will usually slough out spontaneously and passed out within 7-10 days. Compared to the traditional pH monitoring, Bravo wireless pH monitoring is more sensitive and better tolerated.
Related Information:
General Enquiry
Gastroesophageal reflux disease
This test is indicated for patients who have gastroesophageal reflux disease (GERD) with poor response to acid suppressive therapy, pre-operative assessment of anti-reflux surgery, non-cardiac chest pain, liquid (acidic or non-acidic) regurgitation, repeated belching.
Local anesthetic will be given to patient and then a catheter of 1mm diameter will be intubated through the patient’s nostril into the esophagus. The patient will carry a portable recorder to which the catheter is connected. The patient can leave the hospital and resume normal activity during test, while recording the exact time of symptom onset, sleeping and diet on a given diary. The patient will come back to the hospital after 24 hours to have the catheter removed and to return the recorder and diary.
Related Information:
General Enquiry
Gastroesophageal reflux disease